Copy the lines further on exactly.

## Dy2CO5 polymorphs (computed, machine-learned potential, ±7 meV/atom)

1) Ama2, 96.4 Å³ per formula unit, relative energy 2 meV/atom; a = 15.059 Å, b = 6.589 Å, c = 3.887 Å
   Dy (0.093, 0.667, 0.991): 8 O at 2.27–2.63 Å
   C (0.250, 0.536, 0.377): 3 O at 1.27–1.29 Å
   O (0.557, 0.668, 0.993): 4 Dy at 2.27–2.30 Å
   O (0.326, 0.493, 0.513): 1 C at 1.29 Å, 3 Dy at 2.47–2.63 Å
   O (0.250, 0.627, 0.090): 1 C at 1.27 Å, 2 Dy at 2.40 Å
2) Cmcm, 96.4 Å³ per formula unit, relative energy 0 meV/atom; a = 3.769 Å, b = 6.805 Å, c = 15.031 Å
   Dy (0.000, 0.165, 0.907): 8 O at 2.27–2.68 Å
   C (0.000, 0.428, 0.750): 3 O at 1.27–1.29 Å
   O (0.500, 0.016, 0.826): 1 C at 1.29 Å, 3 Dy at 2.46–2.68 Å
   O (0.000, 0.164, 0.442): 4 Dy at 2.27–2.30 Å
   O (0.000, 0.242, 0.750): 1 C at 1.27 Å, 2 Dy at 2.41 Å

* * *

## Dy2Fe17C3 polymorphs (±3 kcal/mol)

a) R-3m, 269.1 Å³ per formula unit, energy above the lowest 0.0 kcal/mol; a = 8.637 Å, c = 12.494 Å
   Dy (0.667, 0.333, 0.991): 3 C at 2.50 Å, 19 Fe at 3.08–3.32 Å, 1 Dy at 3.94 Å
   Fe (0.167, 0.833, 0.833): 10 Fe at 2.44–2.65 Å, 2 Dy at 3.32 Å
   Fe (0.617, 0.950, 0.667): 1 C at 1.87 Å, 10 Fe at 2.44–2.72 Å, 2 Dy at 3.12 Å
   Fe (0.497, 0.503, 0.846): 1 C at 1.92 Å, 9 Fe at 2.47–2.68 Å, 3 Dy at 3.12–3.32 Å
   Fe (0.667, 0.333, 0.238): 13 Fe at 2.39–2.72 Å, 1 Dy at 3.08 Å
   C (0.833, 0.167, 0.667): 4 Fe at 1.87–1.92 Å, 2 Dy at 2.50 Å
b) P6_3/mmc, 269.3 Å³ per formula unit, energy above the lowest 0.6 kcal/mol; a = 8.637 Å, c = 8.335 Å
   Dy (0.667, 0.333, 0.750): 3 C at 2.51 Å, 20 Fe at 2.98–3.25 Å
   Dy (0.000, 0.000, 0.750): 3 C at 2.47 Å, 18 Fe at 3.09–3.38 Å, 2 Dy at 4.17 Å
   Fe (0.052, 0.671, 0.750): 1 C at 1.87 Å, 10 Fe at 2.39–2.72 Å, 2 Dy at 3.09–3.14 Å
   Fe (0.667, 0.333, 0.108): 13 Fe at 2.37–2.72 Å, 1 Dy at 2.98 Å
   Fe (0.337, 0.169, 0.520): 1 C at 1.92 Å, 9 Fe at 2.48–2.68 Å, 3 Dy at 3.12–3.38 Å
   Fe (0.000, 0.500, 0.500): 10 Fe at 2.46–2.65 Å, 2 Dy at 3.25 Å
   C (0.331, 0.165, 0.750): 4 Fe at 1.87–1.92 Å, 2 Dy at 2.47–2.51 Å

* * *

## Crystal structures (±0.05 eV per atom)

### Dy3GaC
Space group Pm-3m (No. 221), 5 atoms in the conventional cell
Cell: a = 5.284 Å
Dy ×3; neighbours 2 Ga at 2.64 Å, 8 Dy at 3.74 Å
Ga ×1; neighbours 6 Dy at 2.64 Å
C ×1
Volume 147.5 Å³ per formula unit, formation energy 5.98 eV per formula unit

### KDyH2C2SO9
Space group P2_1/c (No. 14), 64 atoms in the conventional cell
Cell: a = 6.516 Å, b = 8.463 Å, c = 14.545 Å, β = 112.67 °
K ×4; neighbours 9 O at 2.72–3.12 Å
Dy ×4; neighbours 8 O at 2.30–2.42 Å
H ×4; neighbours 1 O at 0.97 Å
H ×4; neighbours 1 O at 0.98 Å
C ×4; neighbours 2 O at 1.25 Å, 1 C at 1.53 Å
C ×4; neighbours 2 O at 1.25 Å, 1 C at 1.53 Å
S ×4; neighbours 4 O at 1.46–1.49 Å
O ×4; neighbours 1 S at 1.47 Å, 1 Dy at 2.32 Å
O ×4; neighbours 1 C at 1.26 Å, 1 Dy at 2.41 Å, 1 K at 2.74 Å
O ×4; neighbours 1 S at 1.47 Å, 1 Dy at 2.32 Å
O ×4; neighbours 1 C at 1.25 Å, 1 Dy at 2.38 Å, 2 K at 3.00–3.12 Å
O ×4; neighbours 1 C at 1.26 Å, 1 Dy at 2.41 Å, 1 K at 2.90 Å
O ×4; neighbours 2 H at 0.97 Å, 1 Dy at 2.36 Å, 1 K at 2.87 Å
O ×4; neighbours 1 S at 1.46 Å, 1 K at 2.72 Å
O ×4; neighbours 1 C at 1.25 Å, 1 Dy at 2.42 Å, 2 K at 2.89–3.00 Å
O ×4; neighbours 1 S at 1.49 Å, 1 Dy at 2.30 Å, 1 K at 2.95 Å
Volume 185.0 Å³ per formula unit, formation energy -31.51 eV per formula unit

* * *

## DyCO4 polymorphs (±7 meV/atom)

a) P2_12_12_1, 72.6 Å³ per formula unit, energy above the lowest 67 meV/atom
   Dy: 10 O at 2.23–3.19 Å
   C: 3 O at 1.27–1.29 Å

## Dy2CO5 polymorphs (computed, machine-learned potential, ±7 meV/atom)

1) Ama2, 96.4 Å³ per formula unit, relative energy 2 meV/atom; a = 15.059 Å, b = 6.589 Å, c = 3.887 Å
   Dy (0.093, 0.667, 0.991): 8 O at 2.27–2.63 Å
   C (0.250, 0.536, 0.377): 3 O at 1.27–1.29 Å
   O (0.557, 0.668, 0.993): 4 Dy at 2.27–2.30 Å
   O (0.326, 0.493, 0.513): 1 C at 1.29 Å, 3 Dy at 2.47–2.63 Å
   O (0.250, 0.627, 0.090): 1 C at 1.27 Å, 2 Dy at 2.40 Å
2) Cmcm, 96.4 Å³ per formula unit, relative energy 0 meV/atom; a = 3.769 Å, b = 6.805 Å, c = 15.031 Å
   Dy (0.000, 0.165, 0.907): 8 O at 2.27–2.68 Å
   C (0.000, 0.428, 0.750): 3 O at 1.27–1.29 Å
   O (0.500, 0.016, 0.826): 1 C at 1.29 Å, 3 Dy at 2.46–2.68 Å
   O (0.000, 0.164, 0.442): 4 Dy at 2.27–2.30 Å
   O (0.000, 0.242, 0.750): 1 C at 1.27 Å, 2 Dy at 2.41 Å

* * *

## Dy2Fe17C3 polymorphs (±3 kcal/mol)

a) R-3m, 269.1 Å³ per formula unit, energy above the lowest 0.0 kcal/mol; a = 8.637 Å, c = 12.494 Å
   Dy (0.667, 0.333, 0.991): 3 C at 2.50 Å, 19 Fe at 3.08–3.32 Å, 1 Dy at 3.94 Å
   Fe (0.167, 0.833, 0.833): 10 Fe at 2.44–2.65 Å, 2 Dy at 3.32 Å
   Fe (0.617, 0.950, 0.667): 1 C at 1.87 Å, 10 Fe at 2.44–2.72 Å, 2 Dy at 3.12 Å
   Fe (0.497, 0.503, 0.846): 1 C at 1.92 Å, 9 Fe at 2.47–2.68 Å, 3 Dy at 3.12–3.32 Å
   Fe (0.667, 0.333, 0.238): 13 Fe at 2.39–2.72 Å, 1 Dy at 3.08 Å
   C (0.833, 0.167, 0.667): 4 Fe at 1.87–1.92 Å, 2 Dy at 2.50 Å
b) P6_3/mmc, 269.3 Å³ per formula unit, energy above the lowest 0.6 kcal/mol; a = 8.637 Å, c = 8.335 Å
   Dy (0.667, 0.333, 0.750): 3 C at 2.51 Å, 20 Fe at 2.98–3.25 Å
   Dy (0.000, 0.000, 0.750): 3 C at 2.47 Å, 18 Fe at 3.09–3.38 Å, 2 Dy at 4.17 Å
   Fe (0.052, 0.671, 0.750): 1 C at 1.87 Å, 10 Fe at 2.39–2.72 Å, 2 Dy at 3.09–3.14 Å
   Fe (0.667, 0.333, 0.108): 13 Fe at 2.37–2.72 Å, 1 Dy at 2.98 Å
   Fe (0.337, 0.169, 0.520): 1 C at 1.92 Å, 9 Fe at 2.48–2.68 Å, 3 Dy at 3.12–3.38 Å
   Fe (0.000, 0.500, 0.500): 10 Fe at 2.46–2.65 Å, 2 Dy at 3.25 Å
   C (0.331, 0.165, 0.750): 4 Fe at 1.87–1.92 Å, 2 Dy at 2.47–2.51 Å

* * *

## Crystal structures (±0.05 eV per atom)

### Dy3GaC
Space group Pm-3m (No. 221), 5 atoms in the conventional cell
Cell: a = 5.284 Å
Dy ×3; neighbours 2 Ga at 2.64 Å, 8 Dy at 3.74 Å
Ga ×1; neighbours 6 Dy at 2.64 Å
C ×1
Volume 147.5 Å³ per formula unit, formation energy 5.98 eV per formula unit

### KDyH2C2SO9
Space group P2_1/c (No. 14), 64 atoms in the conventional cell
Cell: a = 6.516 Å, b = 8.463 Å, c = 14.545 Å, β = 112.67 °
K ×4; neighbours 9 O at 2.72–3.12 Å
Dy ×4; neighbours 8 O at 2.30–2.42 Å
H ×4; neighbours 1 O at 0.97 Å
H ×4; neighbours 1 O at 0.98 Å
C ×4; neighbours 2 O at 1.25 Å, 1 C at 1.53 Å
C ×4; neighbours 2 O at 1.25 Å, 1 C at 1.53 Å
S ×4; neighbours 4 O at 1.46–1.49 Å
O ×4; neighbours 1 S at 1.47 Å, 1 Dy at 2.32 Å
O ×4; neighbours 1 C at 1.26 Å, 1 Dy at 2.41 Å, 1 K at 2.74 Å
O ×4; neighbours 1 S at 1.47 Å, 1 Dy at 2.32 Å
O ×4; neighbours 1 C at 1.25 Å, 1 Dy at 2.38 Å, 2 K at 3.00–3.12 Å
O ×4; neighbours 1 C at 1.26 Å, 1 Dy at 2.41 Å, 1 K at 2.90 Å
O ×4; neighbours 2 H at 0.97 Å, 1 Dy at 2.36 Å, 1 K at 2.87 Å
O ×4; neighbours 1 S at 1.46 Å, 1 K at 2.72 Å
O ×4; neighbours 1 C at 1.25 Å, 1 Dy at 2.42 Å, 2 K at 2.89–3.00 Å
O ×4; neighbours 1 S at 1.49 Å, 1 Dy at 2.30 Å, 1 K at 2.95 Å
Volume 185.0 Å³ per formula unit, formation energy -31.51 eV per formula unit

* * *

## DyCO4 polymorphs (±7 meV/atom)

a) P2_12_12_1, 72.6 Å³ per formula unit, energy above the lowest 67 meV/atom
   Dy: 10 O at 2.23–3.19 Å
   C: 3 O at 1.27–1.29 Å